One line below contains "### Na2MgTi3Si2S4O24". Quote it in full.

=====
Crystal structures (computed, machine-learned potential, ±3 kJ/mol per atom)

### Na10Mg4Ti4Si5S7O48
Space group P1 (No. 1), 234 atoms in the conventional cell
Cell: a = 8.771 Å, b = 15.074 Å, c = 21.853 Å, α = 90.76 °, β = 90.77 °, γ = 90.16 °
Na: neighbours 5 to 8 O at 2.20–3.03 Å
Mg: neighbours 6 O at 1.91–2.37 Å
Ti: neighbours 6 O at 1.73–2.39 Å
Si: neighbours 4 O at 1.56–1.75 Å
S: neighbours 4 O at 1.43–1.51 Å
O: neighbours 0 to 1 Si at 1.56–1.75 Å, 0 to 1 Mg at 1.91–2.37 Å, 0 to 3 Na at 2.20–3.03 Å, 0 to 1 S at 1.43–1.51 Å, 0 to 1 Ti at 1.73–2.39 Å
Volume 962.9 Å³ per formula unit, formation energy -18420 kJ/mol

### Na6Mg2Ti6Si5S7O48
Space group P1 (No. 1), 222 atoms in the conventional cell
Cell: a = 8.608 Å, b = 14.874 Å, c = 21.879 Å, α = 89.99 °, β = 89.84 °, γ = 89.83 °
Na: neighbours 6 to 8 O at 2.22–3.04 Å
Mg: neighbours 6 O at 1.90–2.29 Å
Ti: neighbours 6 O at 1.75–2.41 Å
Si: neighbours 4 O at 1.55–1.72 Å
S: neighbours 4 O at 1.43–1.51 Å
O: neighbours 0 to 1 S at 1.43–1.51 Å, 0 to 1 Ti at 1.75–2.41 Å, 0 to 1 Si at 1.55–1.72 Å, 0 to 3 Na at 2.22–3.04 Å, 0 to 1 Mg at 1.90–2.29 Å
Volume 933.7 Å³ per formula unit, formation energy -17603 kJ/mol

### Na14Mg2Ti6Si9S3O48
Space group P1 (No. 1), 246 atoms in the conventional cell
Cell: a = 8.882 Å, b = 15.330 Å, c = 21.481 Å, α = 90.07 °, β = 90.13 °, γ = 90.01 °
Na: neighbours 6 to 9 O at 2.23–3.04 Å
Mg: neighbours 6 O at 1.93–2.48 Å
Ti: neighbours 6 O at 1.77–2.46 Å
Si: neighbours 4 O at 1.58–1.70 Å
S: neighbours 4 O at 1.45–1.51 Å
O: neighbours 0 to 1 Si at 1.58–1.70 Å, 0 to 1 Ti at 1.77–2.46 Å, 0 to 3 Na at 2.23–3.04 Å, 0 to 1 S at 1.45–1.51 Å, 0 to 1 Mg at 1.93–2.48 Å
Volume 975.0 Å³ per formula unit, formation energy -21536 kJ/mol

### Na2MgTi3Si2S4O24
Space group P1 (No. 1), 108 atoms in the conventional cell
Cell: a = 8.528 Å, b = 8.539 Å, c = 21.859 Å, α = 89.66 °, β = 89.54 °, γ = 60.07 °
Na: neighbours 6 to 7 O at 2.19–2.98 Å
Mg: neighbours 6 O at 1.91–2.24 Å
Ti: neighbours 6 O at 1.71–2.26 Å
Si: neighbours 4 O at 1.55–1.71 Å
S: neighbours 4 O at 1.44–1.51 Å
O: neighbours 0 to 1 S at 1.44–1.51 Å, 0 to 1 Ti at 1.71–2.26 Å, 0 to 1 Si at 1.55–1.71 Å, 0 to 1 Mg at 1.91–2.24 Å, 0 to 1 Na at 2.19–2.98 Å
Volume 459.8 Å³ per formula unit, formation energy -8366 kJ/mol
=====

### Na2MgTi3Si2S4O24